Another Bollywood blockbuster is coming to film in Abu Dhabi. The announcement that Dishoom will shoot in the capital in October was made in Mumbai on Tuesday night, May 26, during an event for the Bollywood filmmaking community hosted by twofour54 and the Abu Dhabi Film Commission, with the Film & Television Producers Guild of India. Dishoom, which will be directed by Rohit Dhawan, will shoot for five weeks at more than 30 locations in Abu Dhabi, making it the longest shoot in the emirate to date. The film's producers said that they were attracted by the unique locations, ease of accessibility from India, the Abu Dhabi Film Commission's 30 per cent production rebate and the city's ever-expanding filmmaking infrastructure. More than 90 cast and crew will be involved in the filming. Emiratis will have the chance to work as interns on the production. Twofour54 has attracted several major film productions to Abu Dhabi in the past two years, including Furious 7, Star Wars: The Force Awakens, Bang Bang, Baby! and Deliver Us from Evil. – The National staff
NYUAD unveils first season of shows
Next comes simulation data. The piece continues afterwards.
+++
**Calculated isomers of C6H11N (gas phase, 298.15 K, from a machine-learned potential, ±1.4 kJ/mol)**

isomer: ΔH relative to the lowest isomer listed (kJ/mol)
- C/C=C/[C@@H]1C[C@@H]1N: 0.0
- NC/C=C/C1CC1: 15.9
- C=C(C)[C@@H]1CCN1: 9.6
+++
Back to the piece.
Acclaimed world-music group Les Ambassadeurs will perform a free show at New York University Abu Dhabi's inaugural performing arts season. The Malian group, which features big names, including Salif Keita and Amadou Bagayoko (from Grammy-nominated Amadou and Mariam), will make their UAE debut at the Abu Dhabi campus on November 18. The Arts Center fall 2015 and spring 2016 line-up will open with shows on September 2 and 3 by American folk singer-songwriter Toshi Reagon, who will present a concert version of his work-in-progress opera, Octavia E Butler's Parable of the Sower. On October 14, the South Indian dancer and choreographer Aparna Ramaswamy will present her new solo work Ragamala Dance: They Rose At Dawn. All shows are free. For more details, visit – The National staff
Film debut for Miss India UAE
Miss India UAE winner Nivetha Pethuraj is set to make her acting debut. Nelson Venkatesan, the director of the Tamil drama Oru Naal Koothu, said the Dubai resident won the role thanks to her Tamil-speaking ability and good looks. "We had been looking for an actress with the combination of good looks and the ability to speak good Tamil," he said. "We came across Nivetha through a common friend and we felt that she was perfect for the character. She's a Tamilian settled in Dubai for more than 13 years and her Tamil is impeccable. She plays a modern, IT girl in a software department and is paired opposite 'Attakathi' Dinesh." The film also stars Malayali actress Mia George. – IANS
Original Star Wars films get Chinese premiere
In the run-up to the December release of Star Wars Episode VII: The Force Awakens, which was partly filmed in Abu Dhabi last year, the original films in the sci-fi saga are to be screened in China for the first time. Episodes I to VI will be screened at the Shanghai International Film Festival, which runs from June 13 to 21. Although the films have been available on home video and DVD, the original trilogy – Episode IV: A New Hope (1977), Episode V: The Empire Strikes Back (1980) and Episode VI: Return of the Jedi (1983) – have never been shown in Chinese cinemas. – The National staff
Liam Neeson is top option for ad men
Advertising executives looking for the best celebrity to endorse their products can’t do much better than actor Liam Neeson. The Nielsen company rated celebrities who made commercials during the first three months of this year and ranked them based on likeability, public awareness, influence and other factors. Its first N-Scores, released on Tuesday, May 26, showed that Irish actors Neeson and Pierce Brosnan had identical scores of 94, although Neeson was judged to have a greater influence in getting products sold. Neeson, who has been featured in an American TV advert for Supercell Games, is viewed positively by 78 per cent of Americans who are familiar with him, Nielsen said. Brosnan and Matthew McConaughey, who featured in car commercials, also scored well. Jeff Bridges stood out among celebrities for the amount of influence he carried with his fans, according to Nielsen. Other celebs who scored well included Jennifer Garner, Natalie Portman, Sofia Vergara, Jim Parsons, Dennis Haysbert and J K Simmons. –AP
Sam Shepard faces drink-driving charge
Actor and Pulitzer Prize-winning playwright Sam Shepard was arrested on Monday on suspicion of drunken driving, after security staff at a restaurant in Santa Fe California called police. The 71-year-old told police he had two tequila drinks and was planning to drive home, said Santa Fe police Lt Andrea Dobyns. "Our officer could smell alcohol on his breath and he had bloodshot, watery eyes," she said. The actor declined to take a breath test, but performed a field-sobriety test, which he failed, Dobyns said. Shepard won a Pulitzer for his 1979 three-act play Buried Child. His film credits include Baby Boom, Steel Magnolias, Thunderheart, Black Hawk Down, The Notebook, and Walker Payne. Shephard was arrested in January 2009 on charges of speeding and drunken driving in Illinois. He pleaded guilty and was fined US$600 (Dh2,200) plus court costs, placed on 24 months supervision, and was ordered to complete an alcohol-treatment programme and 100 hours of community service. – AP
Actress Kelly Rutherford says custody order was violated
A judge has ordered the ex-husband of American actress Kelly Rutherford to return their two children to her over concerns that a custody order was violated. Rutherford, who starred on Melrose Place and Gossip Girl, filed an emergency petition on Friday, May 22, stating that her ex-husband had petitioned a court in Monaco to change the citizenship of their 8-year-old son and 6-year-old daughter. Los Angeles Superior Court judge Mark Juhas ordered that Daniel Giersch must return the children to the United States pending a court hearing on June 15. Rutherford, 46, did not give her ex-husband notice of the emergency hearing, saying that she was concerned that Giersch would have kidnapped the children. The order expresses concern that Giersch has repeatedly violated a 2013 custody order allowing the children to live with him abroad while he sorted out a US visa issue. Giersch and Rutherford married in 2006 and filed for divorce two years later. They continued to fight over custody until the 2013 order allowed Giersch to keep the children abroad. – AP
Photographer Mary Ellen Mark dies
Documentary photographer Mary Ellen Mark, once described as "a snake charmer of the soul" because of her gift for capturing searing images of human vulnerability, died at the age of 75 on Monday, May 25, at a hospital in New York. She had fought a long battle with a blood illness caused by bone-marrow failure, her friend Kelly Cutrone said. Mark's subjects ranged from runaway children and heroin addicts to celebrities and world leaders. She also photographed members of the Ku Klux Klan, a women's security ward in a mental institution and celebrities. Over the decades, "what resulted was, in fact, a lamentation: one of the most delicately shaded studies of vulnerability ever set on film," wrote the late Time magazine art critic Robert Hughes. A collection of Mark's photographs in a book titled Streetwise documents the life of Tiny Blackwell, a Seattle prostitute and drug addict whom Mark met in the 1980s when Tiny was 13. A new book on Blackwell, titled Tiny: Streetwise Revisited, photographed over the decades is yet to be published. Mark's work appeared in prominent publications including Life, The New York Times Magazine, The New Yorker, Rolling Stone and Vanity Fair. She also published 18 books. Her latest project, for CNN, was about New Orleans on the 10th anniversary of Hurricane Katrina. Mark is survived by her husband, filmmaker Martin Bell, who directed the documentary Streetwise based on her images. A memorial is planned for September 10 in New York. – AP